Count the lines further down that hold "Volume".

____________
# Crystal structures (computed, machine-learned potential, ±0.05 eV per atom)

### Nb2MoB2
Space group P4/mbm (No. 127), 10 atoms in the conventional cell
Cell: a = 6.087 Å, c = 3.267 Å
Nb ×4 at 0.6785 0.1785 0.5000; neighbours 6 B at 2.43–2.45 Å, 4 Mo at 2.77 Å, 7 Nb at 3.07–3.27 Å
B ×4 at 0.1092 0.6092 0.0000; neighbours 1 B at 1.88 Å, 6 Nb at 2.43–2.45 Å, 2 Mo at 2.47 Å
Mo ×2 at 0.0000 0.0000 0.0000; neighbours 4 B at 2.47 Å, 8 Nb at 2.77 Å, 2 Mo at 3.27 Å
Volume 60.5 Å³ per formula unit, formation energy -3.55 eV per formula unit

---

### Pb6MoB2O12
Space group Cmcm (No. 63), 84 atoms in the conventional cell
Cell: a = 18.333 Å, b = 6.288 Å, c = 11.662 Å
B ×8 at 0.7536 0.0000 0.0000; neighbours 3 O at 1.37–1.39 Å
Mo ×4 at 0.0000 0.7690 0.2500; neighbours 4 O at 1.76–1.78 Å
Pb ×8 at 0.7073 0.3014 0.2500; neighbours 7 O at 2.33–2.89 Å
Pb ×16 at 0.8950 0.2617 0.0922; neighbours 5 O at 2.17–2.86 Å
O ×16 at 0.7833 0.4399 0.0972; neighbours 1 B at 1.37 Å, 3 Pb at 2.34–2.89 Å
O ×8 at 0.8296 0.0000 0.0000; neighbours 1 B at 1.39 Å, 2 Pb at 2.30 Å
O ×8 at 0.8519 0.1292 0.2500; neighbours 4 Pb at 2.17–2.86 Å
O ×8 at 0.9223 0.5987 0.2500; neighbours 1 Mo at 1.78 Å, 3 Pb at 2.70–2.85 Å
O ×8 at 0.5000 0.4308 0.1264; neighbours 1 Mo at 1.76 Å, 2 Pb at 2.86 Å
Volume 336.1 Å³ per formula unit, formation energy -36.36 eV per formula unit

---

### MoRu2B4
Space group Immm (No. 71), 14 atoms in the conventional cell
Cell: a = 2.999 Å, b = 3.288 Å, c = 13.062 Å
B ×4 at 0.5000 0.5000 0.3529; neighbours 2 B at 1.81 Å, 5 Ru at 2.25–2.27 Å, 2 Mo at 2.53 Å
B ×4 at 0.0000 0.5000 0.4301; neighbours 3 B at 1.81–1.83 Å, 2 Ru at 2.19 Å, 4 Mo at 2.41 Å
Mo ×2 at 0.5000 0.0000 0.5000; neighbours 12 B at 2.41–2.53 Å, 4 Ru at 2.80 Å, 4 Mo at 3.00–3.29 Å
Ru ×4 at 0.5000 0.5000 0.1808; neighbours 7 B at 2.19–2.27 Å, 2 Mo at 2.80 Å, 8 Ru at 2.87–3.29 Å
Volume 64.4 Å³ per formula unit, formation energy -1.92 eV per formula unit

---

### Mo5B2Si
Space group I4/mcm (No. 140), 32 atoms in the conventional cell
Cell: a = 6.007 Å, c = 11.075 Å
Si ×4 at 0.5000 0.5000 0.2500; neighbours 10 Mo at 2.56–2.77 Å
B ×8 at 0.3784 0.8784 0.5000; neighbours 8 Mo at 2.33–2.39 Å
Mo ×4 at 0.0000 0.0000 0.0000; neighbours 4 B at 2.39 Å, 8 Mo at 2.73 Å, 2 Si at 2.77 Å
Mo ×16 at 0.8355 0.6645 0.1396; neighbours 3 B at 2.33–2.39 Å, 2 Si at 2.56 Å, 11 Mo at 2.73–3.17 Å
Volume 99.9 Å³ per formula unit, formation energy -3.26 eV per formula unit

---

### TaMoB2
Space group Amm2 (No. 38), 8 atoms in the conventional cell
Cell: a = 3.108 Å, b = 3.223 Å, c = 8.529 Å
Ta ×2 at 0.5000 0.5000 0.6461; neighbours 7 B at 2.36–2.50 Å, 6 Mo at 2.86–2.93 Å, 4 Ta at 3.11–3.22 Å
B ×2 at 0.0000 0.0000 0.5599; neighbours 2 B at 1.86 Å, 4 Ta at 2.36 Å, 3 Mo at 2.38–2.51 Å
B ×2 at 0.5000 0.5000 0.9392; neighbours 2 B at 1.86 Å, 4 Mo at 2.35 Å, 3 Ta at 2.39–2.50 Å
Mo ×2 at 0.0000 0.0000 0.8548; neighbours 7 B at 2.35–2.51 Å, 6 Ta at 2.86–2.93 Å, 4 Mo at 3.11–3.22 Å
Volume 42.7 Å³ per formula unit, formation energy -2.80 eV per formula unit

---

### TaMo2B2
Space group P4/mbm (No. 127), 10 atoms in the conventional cell
Cell: a = 6.077 Å, c = 3.166 Å
Ta ×2 at 0.0000 0.0000 0.0000; neighbours 4 B at 2.46 Å, 8 Mo at 2.75 Å, 2 Ta at 3.17 Å
B ×4 at 0.6109 0.1109 0.0000; neighbours 1 B at 1.91 Å, 6 Mo at 2.38–2.43 Å, 2 Ta at 2.46 Å
Mo ×4 at 0.1741 0.6741 0.5000; neighbours 6 B at 2.38–2.43 Å, 4 Ta at 2.75 Å, 7 Mo at 2.99–3.18 Å
Volume 58.5 Å³ per formula unit, formation energy -2.41 eV per formula unit

---
____________

6